Which lines further on have "the" in them? List them unchanged.

____________
Crystal structure (computed, ±0.03 eV/atom)

### Cr2Zr2F3
Space group P1 (No. 1), 14 atoms in the conventional cell
Cell: a = 4.234 Å, b = 6.570 Å, c = 7.303 Å, α = 85.25 °, β = 87.81 °, γ = 89.88 °
Zr ×1 at 0.6465 0.8671 0.2201; neighbours 6 F at 2.17–2.30 Å
Zr ×1 at 0.6774 0.5126 0.6470; neighbours 4 F at 2.25–2.33 Å
Zr ×1 at 0.6461 0.3688 0.0656; neighbours 3 F at 2.20–2.48 Å
Zr ×1 at 0.6709 0.0168 0.7822; neighbours 1 F at 2.20 Å
Cr ×1 at 0.1881 0.1992 0.4907; neighbours 2 F at 2.14–2.30 Å, 1 Cr at 2.59 Å
Cr ×1 at 0.1515 0.0488 0.0048; neighbours 2 Cr at 1.98–2.60 Å, 1 F at 2.18 Å
Cr ×1 at 0.1607 0.2944 0.8286; neighbours 2 Cr at 1.98–2.59 Å
Cr ×1 at 0.1749 0.6752 0.9122; neighbours 2 F at 2.00–2.04 Å, 1 Cr at 2.60 Å
F ×1 at 0.7848 0.5538 0.3343; neighbours 3 Zr at 2.24–2.48 Å
F ×1 at 0.3280 0.6173 0.1664; neighbours 1 Cr at 2.00 Å, 2 Zr at 2.20–2.27 Å
F ×1 at 0.6603 0.8454 0.5361; neighbours 3 Zr at 2.20–2.30 Å
F ×1 at 0.6078 0.1679 0.3219; neighbours 1 Cr at 2.14 Å, 2 Zr at 2.17–2.20 Å
F ×1 at 0.1675 0.6451 0.6372; neighbours 1 Cr at 2.04 Å, 2 Zr at 2.25–2.33 Å
F ×1 at 0.1353 0.9438 0.2968; neighbours 2 Cr at 2.18–2.30 Å, 2 Zr at 2.23–2.28 Å
Volume 101.1 Å³ per formula unit, formation energy -1.597 eV/atom


Crystal structures (computed, from a machine-learned potential, ±0.03 eV/atom)

CrCdTe2
Space group P-4m2 (No. 115), 4 atoms in the conventional cell
Cell: a = 4.909 Å, c = 5.036 Å
Cr ×1 at 0.5000 0.5000 0.0000; neighbours 4 Te at 2.68 Å
Cd ×1 at 0.0000 0.0000 0.5000; neighbours 4 Te at 2.85 Å
Te ×2 at 0.5000 0.0000 0.7875; neighbours 2 Cr at 2.68 Å, 2 Cd at 2.85 Å
Volume 121.3 Å³ per formula unit, formation energy -0.244 eV/atom

---

CrCd3Te4
Space group P-43m (No. 215), 8 atoms in the conventional cell
Cell: a = 6.422 Å
Cr ×1 at 0.0000 0.0000 0.0000; neighbours 4 Te at 2.72 Å
Cd ×3 at 0.5000 0.5000 0.0000; neighbours 4 Te at 2.80 Å
Te ×4 at 0.7554 0.7554 0.2446; neighbours 1 Cr at 2.72 Å, 3 Cd at 2.80 Å
Volume 264.9 Å³ per formula unit, formation energy -0.361 eV/atom


Crystal structures (±0.05 eV per atom)

### CsCdDySe3
Space group Cmcm (No. 63), 24 atoms in the conventional cell
Cell: a = 4.242 Å, b = 15.736 Å, c = 11.028 Å
Cs ×4 at 0.5000 0.2564 0.2500; neighbours 8 Se at 3.58–3.78 Å
Dy ×4 at 0.0000 0.5000 0.5000; neighbours 6 Se at 2.89–2.92 Å
Cd ×4 at 0.5000 0.4588 0.7500; neighbours 4 Se at 2.58–2.66 Å
Se ×4 at 0.0000 0.4395 0.2500; neighbours 2 Cd at 2.66 Å, 2 Dy at 2.92 Å, 2 Cs at 3.58 Å
Se ×8 at 0.5000 0.3796 0.5447; neighbours 1 Cd at 2.58 Å, 2 Dy at 2.89 Å, 3 Cs at 3.77–3.78 Å
Volume 184.0 Å³ per formula unit, formation energy -9.67 eV per formula unit

---

### CsErCdTe3
Space group Cmcm (No. 63), 24 atoms in the conventional cell
Cell: a = 4.444 Å, b = 16.647 Å, c = 11.631 Å
Cs ×4 at 0.5000 0.2507 0.2500; neighbours 8 Te at 3.79–4.00 Å, 3 Cd at 4.14–4.83 Å, 2 Cs at 4.44 Å, 2 Er at 5.09 Å
Er ×4 at 0.0000 0.5000 0.0000; neighbours 6 Te at 3.07–3.10 Å, 4 Cd at 3.72 Å, 2 Er at 4.44 Å, 2 Cs at 5.09 Å
Cd ×4 at 0.5000 0.4592 0.7500; neighbours 4 Te at 2.77–2.83 Å, 4 Er at 3.72 Å, 3 Cs at 4.14–4.83 Å
Te ×8 at 0.0000 0.1239 0.0436; neighbours 1 Cd at 2.77 Å, 2 Er at 3.07 Å, 3 Cs at 3.89–4.00 Å
Te ×4 at 0.5000 0.0647 0.7500; neighbours 2 Cd at 2.83 Å, 2 Er at 3.10 Å, 2 Cs at 3.79 Å
Volume 215.1 Å³ per formula unit, formation energy -7.76 eV per formula unit

---

### Cs2CdHg
Space group Imm2 (No. 44), 8 atoms in the conventional cell
Cell: a = 4.890 Å, b = 10.923 Å, c = 7.282 Å
____________

Space group P1 (No. 1), 14 atoms in the conventional cell
Space group P-4m2 (No. 115), 4 atoms in the conventional cell
Space group P-43m (No. 215), 8 atoms in the conventional cell
Space group Cmcm (No. 63), 24 atoms in the conventional cell
Space group Cmcm (No. 63), 24 atoms in the conventional cell
Space group Imm2 (No. 44), 8 atoms in the conventional cell